Corporate America was designed with men in mind—and has been stubbornly and agonizingly slow to change. While we’re past the days of near-complete exclusion of women from the corporate sphere and leadership roles, the fact remains that corporate America continues to fall short when it comes to including, supporting, and advancing women.
That much is clear from McKinsey & Company and LeanIn.org’s 2022 Women in the Workplace report, an annual study that, since 2015, has provided insights on gender diversity in the workplace.
“Women are still ambitious about their careers, and they have fought to get to where we are today, but it’s not getting any easier,” Nicole Robinson, PhD, an associate partner and coauthor of the report, tells The Muse in an email. Much of what past Women in the Workplace reports have identified as broken remains so—such as disparities in promotions and representation—and fresh challenges pose new risks that could jeopardize the limited progress we’ve made in the last decade.
But in an era when a global pandemic has disrupted old notions of work and galvanized changing expectations of the workplace, women are demanding more and waiting around less. In a sense, that’s good news. Women are refusing to accept an outdated status quo. Companies have an opportunity to step up and accelerate gender diversity, equity, and inclusion at work in a meaningful way—and some have, attracting women who are leaving behind the companies that haven’t.
“Women leaders are saying effectively, ‘We’ve had enough,’” LeanIn.org CEO Rachel Thomas told NPR. “‘We want successful careers. But we’re going to go look for organizations that are delivering the work culture that we also want.’”
The 2022 report is based on research from 333 organizations, survey responses from more than 40,000 employees, and interviews with a diverse array of women in the workplace, including women of color, LGBTQ+ women, and women with disabilities.
It’s worth your time to take a look at the full report, but we’ll start you off with 11 of the ways corporate America is still failing women in 2022:
1. Women are still glaringly underrepresented—and it gets worse and worse the higher up you go.
Women make up just about half (48%) of entry-level employees, but representation goes downhill from there at every step. At the manager level, women make up only 40% of employees. When you get to senior manager and director roles, women hold only 36% of jobs. Women are 32% and 28% of vice presidents and senior vice presidents, respectively. And by the time you get up to the C-suite, women’s representation drops to just 26%.
The only silver lining in these damning numbers is the fact that representation has improved in comparison to five years ago at every level, anywhere from one to seven percentage points.
Of course, some organizations do better than others when it comes to representation—and women are taking note. “When I joined this company, I noticed there were a lot of women and people of color in leadership,” one Black woman at the manager level told the researchers. “That let me know it was possible for me to advance. When you come into a company and there are leaders who look like you, it just feels different.”
2. The first rung from entry-level to manager remains broken.
To home in for a second on how we get from nearly half of women in entry-level positions to about a quarter at the highest executive levels, the report points to the stubborn “broken rung” phenomenon. As they’ve pointed out year after year, that first step up from entry level to manager undermines progress all the way up the ladder (hence the “broken rung”).
“For every 100 men promoted from entry level to manager, only 87 women are promoted, and only 82 women of color are promoted,” the report says. “As a result, men significantly outnumber women at the manager level, and women can never catch up. There are simply too few women to promote into senior leadership positions.”
In other words, achieving parity in representation at the highest levels (or anything near parity) will be impossible until women are promoted more equitably from entry-level to manager roles.
3. Women who have advanced to more senior roles are leaving their jobs at high rates, much more so than men.
Those first two findings are longstanding issues previous reports have already identified. But here’s a new and (also) concerning trend: Women leaders are leaving their companies at the highest rate in years—and at notably higher rates than men. For example, for every woman in a director role who gets promoted, two are leaving their organizations.
“Women are voting with their feet when they feel that they don’t have opportunities to advance, enough flexibility or support, or a manageable workload,” Robinson says. “Companies need to understand this risk and take action. If not, they risk losing the next generation of women leaders to competitors who prioritize what women are telling us is important to them.”
4. Women face more microaggressions and other obstacles that make it harder to advance—and more taxing to be at work.
Unrelated to the page above, calculated results:
/*
**Conformers, computed (gas phase, atoms numbered as in the SMILES, hydrogens last, ±0.004 eV)**

COc1nnc2ccccc2c1C(=O)O

{"conformer": "1", "shape": "C1-O2-C3-N4 0°; C11-C12-C13-O14 -10°; C12-C13-O15-H23 6°", "relative_energy_ev": 0.000}
{"conformer": "2", "shape": "C1-O2-C3-N4 2°; C11-C12-C13-O14 47°; C12-C13-O15-H23 -180°", "relative_energy_ev": 0.039}

COc1nnc2nc(Cl)nnc2c1B(O)O

{"conformer": "1", "shape": "C1-O2-C3-N4 0°; C12-C13-B14-O15 0°; C13-B14-O15-H20 0°; C13-B14-O16-H21 0°; hydrogen bond O15-H···N11 1.96 Å", "relative_energy_ev": 0.000}
{"conformer": "2", "shape": "C1-O2-C3-N4 -1°; C12-C13-B14-O15 180°; C13-B14-O15-H20 -180°; C13-B14-O16-H21 0°; hydrogen bond O16-H···N11 1.91 Å", "relative_energy_ev": 0.072}

COc1nnc2nsnc2c1N(C)CNC(=O)c1cnn[nH]1

{"conformer": "1", "shape": "C1-O2-C3-N4 0°; C10-C11-N12-C13 144°; C11-N12-C14-N15 87°; N12-C14-N15-C16 98°; C14-N15-C16-O17 -1°; hydrogen bond N15-H···N9 2.20 Å", "relative_energy_ev": 0.000}
{"conformer": "2", "shape": "C1-O2-C3-N4 1°; C10-C11-N12-C13 24°; C11-N12-C14-N15 -98°; N12-C14-N15-C16 -98°; C14-N15-C16-O17 -4°", "relative_energy_ev": 0.037}
{"conformer": "3", "shape": "C1-O2-C3-N4 -4°; C10-C11-N12-C13 -137°; C11-N12-C14-N15 -55°; N12-C14-N15-C16 96°; C14-N15-C16-O17 14°", "relative_energy_ev": 0.216}
{"conformer": "4", "shape": "C1-O2-C3-N4 -6°; C10-C11-N12-C13 -112°; C11-N12-C14-N15 52°; N12-C14-N15-C16 89°; C14-N15-C16-O17 160°", "relative_energy_ev": 0.226}
{"conformer": "5", "shape": "C1-O2-C3-N4 12°; C10-C11-N12-C13 100°; C11-N12-C14-N15 -160°; N12-C14-N15-C16 90°; C14-N15-C16-O17 155°", "relative_energy_ev": 0.275}

COc1nncc(C(F)F)c1N(C)C

{"conformer": "1", "shape": "C1-O2-C3-N4 0°; C6-C7-C8-F9 23°; C7-C11-N12-C13 136°", "relative_energy_ev": 0.000}
{"conformer": "2", "shape": "C1-O2-C3-N4 1°; C6-C7-C8-F9 5°; C7-C11-N12-C13 119°", "relative_energy_ev": 0.053}
{"conformer": "3", "shape": "C1-O2-C3-N4 0°; C6-C7-C8-F9 -137°; C7-C11-N12-C13 -139°", "relative_energy_ev": 0.070}

-----

## Geometry of C[S@](=O)[C@@H](C#N)C[C@@H]1CO1, C6H9NO2S (calculated, gas phase, Å, at the energy minimum)

19
C[S@](=O)[C@@H](C#N)C[C@@H]1CO1
H -0.9611 1.9055 2.5453
N 1.4704 0.6617 2.8188
H 0.4046 -2.1531 -3.4343
H 1.6563 -1.2455 -0.0829
C 0.0799 -1.1223 -1.5123
C 0.3846 0.3877 0.4590
H 0.0734 -1.7361 0.5394
C 0.8895 -1.7236 -2.5681
C -1.3786 2.1677 1.5754
O -2.0198 -0.3867 1.3413
O 0.7732 -0.3011 -2.4580
C 0.5899 -1.0229 -0.1039
C 1.0043 0.5329 1.7677
H -2.4080 2.5004 1.6786
H -0.9971 -1.1197 -1.6396
S -1.4358 0.7079 0.5391
H 0.7937 1.1310 -0.2287
H 1.8656 -2.1201 -2.3192
H -0.7849 2.9364 1.0824

Rotational constants (GHz): 1.794, 0.769, 0.640

-----

Computed conformers of NC[C@H]1C[C@H](Br)C[C@@H]2OCC[C@@H]12 (gas phase, atoms numbered as in the SMILES, hydrogens last, machine-learned potential, ±0.4 kJ/mol)

| conformer | shape | ΔE (kJ/mol) |
| --- | --- | --- |
| 1 | H13-N1-C2-C3 -176°; N1-C2-C3-C4 60°; C2 on C3 axial; Br6 on C5 equatorial; O9 on C8 equatorial; C11 on C12 equatorial | 0.0 |
| 2 | H13-N1-C2-C3 177°; N1-C2-C3-C4 158°; C2 on C3 axial; Br6 on C5 equatorial; O9 on C8 equatorial; C11 on C12 equatorial | 1.8 |
| 3 | H13-N1-C2-C3 161°; N1-C2-C3-C4 -60°; C2 on C3 axial; Br6 on C5 equatorial; O9 on C8 equatorial; C11 on C12 equatorial | 4.4 |
| 4 | H13-N1-C2-C3 -176°; N1-C2-C3-C4 149°; C2 on C3 axial; Br6 on C5 equatorial; O9 on C8 equatorial; C11 on C12 equatorial | 5.1 |
*/
Women are more likely to experience microaggressions and less likely to feel psychological safety at work than men. It manifests in a slew of ways that make it less pleasant to be at work and more difficult to move up: Colleagues give others credit for their ideas, question their judgment, assume they’re more junior than they are, make comments about their appearance, criticize them for their demeanor, and make assumptions about their culture or nationality. Women are also less likely to feel comfortable disagreeing with coworkers and more likely to feel excluded. Just reading that long list is tiring, and living it is far worse.
5. Women invest more time in people management and DEI. Not only are they not rewarded for it, but it also might hold them back from promotions.
Women in leadership are twice as likely as men at their level to devote significant time and effort to diversity, equity, and inclusion, but 40% of these women in senior roles say their efforts aren’t acknowledged let alone considered in their performance reviews. A similar pattern emerges with employee well-being, another area where women leaders are more likely to devote energy than men but that isn’t necessarily rewarded with opportunities for advancement.
6. Women also do more housework and caregiving compared to men at their level—at every level.
Not only are women overworked at work, but they’re also overworked at home. More often than not, they continue to shoulder most or all of the housework and/or childcare as they advance while fewer and fewer men do. The disparity with peer men grows at each step. Twice as many entry-level women do most or all of this work compared to men at their level (58% vs. 30%). At the manager level it’s nearly three times (58% vs. 21%) and at the senior manager level and up it’s four times (52% vs. 13%).
“I know that most men in the C-suite have a stay-at-home spouse,” one woman—a white woman with physical disabilities in a senior manager role—told the researchers. “My CEO, he’s a nice guy. But he doesn’t have kids at home. He’s not thinking about the logistical challenges of having to look after your family.”
7. Women are far more likely than men at their level to burn out.
With women devoting more time to DEI and employee well-being at work, facing taxing microaggressions and barriers, and taking on housework and childcare, it’s no surprise that women are burning out at higher rates than the men they work with. Thirty-one percent of men in leadership are burnt out, but that number climbs to 43% for women.
8. Women want real commitments to flexibility, employee well-being, and DEI—and companies aren’t cutting it.
Back to that attrition problem—women who’ve succeeded in making it to leadership positions despite the headwinds they face are increasingly switching jobs. Women and men are likely to move for advancement opportunities at similar rates (48% vs. 44%), but women are much more likely than men to leave because of flexibility (20% vs. 13%), company commitment to DEI (18% vs. 11%), and unmanageable workloads (17% vs. 10%).
These factors driving women already in leadership to pursue other opportunities are even more important to women under 30, which means companies that don’t make strides in areas like flexibility, DEI, and workload aren’t just seeing senior-level women leave today, they’re also less attractive to women who could potentially take on those leadership roles in the future.
“This is creating a new pipeline problem for organizations not willing to change,” Robinson says. “Companies that fail to address these challenges run real risks with their talent recruitment and retention, particularly for underrepresented employees.”
9. Women of color, LGBTQ+ women, and women with disabilities have worse experiences at work.
“Eight years of this research confirms that inequality and disparity of experiences is unfortunately real and constant,” Robinson says. And yes, women tend to fare worse than men, but there’s more nuance when you start looking at women in different groups.
“Despite modest gains in representation,” Robinson says, “we have consistently seen that women with historically marginalized identities, including women of color, LGBTQ+ women and women with disabilities, face a worse experience in the workplace: They [are] more likely to endure microaggressions and barriers to advancement.”
Here are just a few of the ways in which women in historically marginalized groups have worse experiences at work:
- Women with disabilities are more likely than other women to have their judgment questioned, to see others get credit for their ideas, to be mistaken as more junior, to have their appearance commented on, and to be criticized for their demeanor (for example, that they “should smile more”).
- LGBTQ+ women were also more likely than other women to have their appearance commented on and to be criticized for their demeanor.
- Black and Latina women were much less likely than other women to have a sense of psychological safety at work or to say their manager showed an interest in their career or promoted inclusion on their team.
- Asian and Black women were least likely to say they had strong allies on their team or to report that a senior coworker had given them public praise for their skills or advocated for them to get a raise or promotion.
10. Mandates for specific types of work arrangements make everything worse.
Women whose work arrangements align with their own preferences—whether that’s remote, hybrid, or on-site—are more likely to say they’re happy (81% vs. 61%), they feel like they have an equal opportunity to advance (67% vs. 47%), they’re unlikely to leave their jobs (64% vs. 41%), or that they’re rarely burnt out (30% vs. 21%) than women who cant pick the work arrangement that’s best for them.
Remote work has helped reduce the volume of microaggressions and increase levels of psychological safety for women, so it tracks that women are more likely than men to want to work mostly remotely (61% vs. 50%) and far less likely to want to be on-site most of the time (10% vs. 18%).
“Some microaggressions just 100 percent don’t happen when I’m remote,” one woman—a Black VP with hybrid work setup—told the researchers. “A lot of people have said I should be worried about not having face time, but there’s another perspective, which is that people of color don’t want to be in a work environment where they don’t feel like they can be themselves.”
11. Companies aren’t training or rewarding managers who excel in the areas most important to women.
Women were more likely than men to say they left a job in the last two years because their manager wasn’t supportive (22% vs. 18%). And it’s becoming increasingly crucial—42% of women leaders and 56% of women under 30 said having manager support has become more important to them in the last two years. On top of individual support, women expect commitments to DEI and employee well-being and opportunities for flexibility and remote work. But companies aren’t acknowledging or rewarding managers for the former and haven’t trained managers to thrive in remote and hybrid environments.
But it’s not all bleak. “There is energy and momentum.”
Eight years into this annual study, there is some movement forward. “The progress is much too slow, but there is energy and momentum in corporate America that is encouraging,” Robinson says. And it’s time to double down on that momentum, she says. “If young women can take one thing away from the report it’s this: There is still much to be done to improve the experience of women in the workplace at all levels, but we must not give up our fight or settle for less.”
And that’s exactly what the women they look up to as leaders and mentors are showing them in action: They’re leaving behind organizations that aren’t cutting it. And they’re finding new opportunities at companies that have moved beyond the basic “table stakes” of DEI to implement what the report calls “leading” and “emerging” practices that really and truly advance women in the workplace.
Read more about previous Women in the Workplace reports: